Spanish legal translation: the two legal systems

I've written about legal translation before but want to write more specifically about Spanish to English legal translation.

The ideal Spanish to English legal translator is someone who is dual-qualified in both law, ideally in both jurisdictions and who also speaks extremely good Spanish and native English.

I'm an ex-lawyer, and have worked as a Spanish translator. I've also done enough legal translation find the topic fascinating.

I have some fairly strong ideas about legal translation, and have seen extremely good translations. I have seen others showing both a lack of understanding of drafting (which don't read well to lawyers), and a lack of awareness of the differences between the Spanish and English (UK) legal frameworks.

It is fair to say that not all legal translators have spend enough time reading about law, and gaining the background knowledge necessary to produce top quality work.

Luckily there are a lot of law books out there ...

If you are interested in legal translation in general, and Spanish to English legal translation in particular, the following books may be of interest to you.

These books concern the legal systems and frameworks within which the law functions in England and Spain, and have nothing to do with translation per se.

The first is Learning the Law by Glanville Williams.

What follows is a table of results that someone left in the text.
<<<
Crystal structures (computed, from a machine-learned potential, ±3 kJ/mol per atom)

TlFeSe2
Space group I-4m2 (No. 119), 8 atoms in the conventional cell
Cell: a = 3.830 Å, c = 13.564 Å
Tl ×2 at 0.0000 0.0000 0.0000; neighbours 8 Se at 3.36 Å
Fe ×2 at 0.0000 0.5000 0.7500; neighbours 4 Se at 2.38 Å
Se ×4 at 0.0000 0.0000 0.6464; neighbours 2 Fe at 2.38 Å, 4 Tl at 3.36 Å
Volume 99.5 Å³ per formula unit, formation energy -121 kJ/mol

RbCdZrF7
Space group Cmcm (No. 63), 40 atoms in the conventional cell
Cell: a = 6.784 Å, b = 11.026 Å, c = 8.455 Å
Rb ×4 at 0.5000 0.0000 0.0000; neighbours 10 F at 2.95–3.25 Å
Zr ×4 at 0.5000 0.6936 0.7500; neighbours 7 F at 2.01–2.10 Å
Cd ×4 at 0.5000 0.6918 0.2500; neighbours 7 F at 2.22–2.30 Å
F ×8 at 0.5000 0.7050 0.5126; neighbours 1 Zr at 2.01 Å, 1 Cd at 2.22 Å, 1 Rb at 3.25 Å
F ×8 at 0.2953 0.1416 0.7500; neighbours 1 Zr at 2.08 Å, 1 Cd at 2.30 Å, 2 Rb at 2.97 Å
F ×8 at 0.6774 0.1508 0.2500; neighbours 1 Zr at 2.10 Å, 1 Cd at 2.23 Å, 2 Rb at 2.95 Å
F ×4 at 0.5000 0.5095 0.7500; neighbours 1 Zr at 2.03 Å, 1 Cd at 2.22 Å
Volume 158.1 Å³ per formula unit, formation energy -3268 kJ/mol
>>>

He was a welsh legal scholar, and Learning the Law reflects this. It is the book recommended for anyone intending to study law, and I would suggest for anyone who is interested in legal translation.

Learning the Law is not a book about drafting contracts, wills, translation or any specific areas of law. It describes the framework within which the legal system functions, and which you must understand in order to be an effective and precise legal translator working with English law.

It is perhaps, for the non-lawyer, quite heavy in places, and if this isn't your cup of tea, it might be that legal translation is not for you.

I'm an English not a Spanish lawyer, and the book that I read to gain an initial understanding of the spanish legal system was Spanish law and legal system by Elena Merino-Blano.

Learning the Law has a certain charm, and despite the later editions being written about his death, a certain style.

Spanish law and legal system is far more functional. It is in fact more of a legal textbook for English law students who need to gain an understanding of the principles and practices of Spanish law.

It could be that this difference in style reflects the fundamental distinctions between the two legal systems. Common law and civil law.

The English legal system

English law is a common law system.

English law originates from European directives (but for how much longer is open to dobut), acts of parliament (creating statutes) and judge made or common law.

However, it is not codified. Judges apply statutes and legal precedent (from previous decisions) to the facts in hand.

There are numerous courts depending on the case being tried: ranging from the Magistrates Court, the Crown Court, the High Court, the Appeal Court, the Supreme Court and many others.

Courts are generally open in the UK, meaning that anyone can go and watch the proceedings.

It is a good idea to do this as a legal translator, not so much to learn about legal matters, but to get an idea of the flavour of the legal system.

The backdrop to good legal translation requires a good understanding of the English legal system. It is helpful to be aware of the possible paths a case may take through the Couurts, which depends on the type of law and matter involved.

English law is split into two main strands. Criminal and civil.

Criminal proceedings (generally) begin in the Magistrates courts and civil proceedings in the County Court, with different terminology. Criminal procedure includes indictment, charging, being tried, acquitted or sentenced. Civil terminology includes claimants (plaintiffs), damages, specific performance and lots more.

I'm using these terms for illustration of potential difficulties with translation, rather than more concrete examples from contracts.

Even though most legal documents are never subject to litigation, and it is unlikely that your translation will be litigated upon, no-one knows in advance which documents will be litigated on and which will not. It is incumbent on the legal translator to translate each as accurately as possible, bearing in mind the consequences.

Legal documents are interpreted by the courts subject to precedent (similar cases), and similar wording in previous documents in similar cases.

Archaic language isn't just used to be pompous - although that is undoubtedly a factor. There is a reason that traditionally a will ends with:-

"Signed by the said as his [Signature of testator], last will in the presence of us [Signature of first witness], both being present at the same [Name, address and occupation of ]" ... and so on.

A lot of traditional wording has been subject to litigation over the years, and consequently the meaning is very clear in a legal sense.

Be warned, and take care if you decide to avoid legalese (a bit of a trend nowadays) in your translations. Legal phrases are used because the exact meaning is clear, or likely to be clear if the contract or document is tested in court.

An outline of the Spanish legal system

The Spanish legal system is a civil law system.

Spanish law stems from European directives, various treaties and government legislation.

Again it would be fair to consider Spanish law in two main strands. Criminal and civil. These are covered by the Criminal and Civil codes, great bodies of law comprising thousands or Articles

Once the Spanish goverment or executive makes law, it is created as an Article within the appropriate Civil or Criminal code.

Judge made law (the interpretation of Statutes) has no place in a civil law system, and judges within the Spanish system judge each case on its facts applied to the relevant articles.

Conversely, laws in England are brought into force by Statutes. These are interpreted by the courts according to past decisions and the existing corpus of law.

There are numerous courts in the Spanish legal system. These range from El Juzgado de Instruccion and El Juzgado de lo Penal to the Tribunal Supremo.

The codification of law has meant that the concept of precedent doesn't exist within Spanish law.

It isn't that these are of particular importance on a day-to-day basis in translation, but they provide the backdrop to the legal systems, which is helps if you have to translate terms that are ambiguous or unclear.

If you don't know what precedent is, or understand the differences between civil and common law systems problems can arise over ambiguity between the two legal systems. Legal translation is, like the law itself, full of grey areas and it is only through experience and understanding that these can be successfully navigated.

One of the difficulties facing the legal translator is trying to provide a translation which matches the original as far as possible, but also makes sense to the reader.

El Juzgado de Instruccion could be translated as 'court of instruction' or 'investigative court'. El Juzgado de Instruccion is the Spanish court in which minor offences are tried.

However, these courts are not directly equivalent to the English equivalents and there is no 'court of instruction' or 'investigative court' in English criminal proceedings. The nearest equivalent would be 'Magistrates Court' which serves a similar function in the UK.

All English lawyers know the function of the 'Magistrates Courts', and reading 'Magistrates Court' in a legal document would make sense whereas 'court of instruction' has no legal meaning.

And yet, by choosing 'Magistrates Court' instead of 'court of instruction' the legal translator has made the decision to equate the legal systems, which are manifestly different.

Which term is the better one?

Ambiguity arises both within documents themselves, if you are translating for example, a Spanish contract, and within the larger legal framework.

Spanish criminal proceedings are initiated by the Ministerio Fiscal, who could be described as the 'public prosecutor'.

Again, rather like the 'Magistrates Court' example above, there is no concept of a 'public prosecutor' in English criminal proceedings. Proceedings are launched by the Crown Prosecution Service.

Becoming a better legal translator

I think it is valuable to look more holistically at Spanish legal translation, and by that I mean learning as much as possible about the Spanish and English legal systems respectively.

It is only by doing so, that you can gain the background knowledge necessary to translate those ambiguous phrases with precision.

In fact without doing so, it is possible that you won't even recognise that a phrase is ambiguous, or that there are possible difficulties or maybe a better translation. If you don't' know about 'the Magistrates' and El Juzgado de Instruccion equivalence, the option disappears.

So think holistically, stop being a translator (briefly) and spend time looking at the wider context.

You don't need to become a lawyer, but reading the introductory texts used by law students will point you in the right direction.

The same arises with contractual terms, both in meaning and drafting.